States are generally prohibited from taxing Indians on reservations, but they are allowed to tax non-Indian companies extracting resources from tribal lands.

The tribes, which have their own governments, argue they should have sole authority to levy taxes on such projects. Additional state taxes drives away company investment and economic development, tribal leaders told Reuters.

Tribes including the Mandan, Hidatsa and Arikara (MHA) Nation in North Dakota’s Bakken oil fields and the Navajo Nation in the U.S. Southwest said hundreds of millions of dollars in tax revenues on their energy production goes to the states in which their reservations are located - with the tribes getting few state services in return.

~~~
# Bonds broken and formed, computed (gas phase, 298.15 K, bond dissociation enthalpies in kJ/mol, ±2 kJ/mol)

CC(=O)Oc1ccc(C(F)(F)F)cc1 + O (water) -> CC(=O)O (acetic acid) + Oc1ccc(C(F)(F)F)cc1; broken C-O in CC(=O)Oc1ccc(C(F)(F)F)cc1 326.2, O-H in O (water) 496.4; formed C-O in CC(=O)O (acetic acid) 457.5, O-H in Oc1ccc(C(F)(F)F)cc1 377.1; ΔH 822.6 - 834.6 = -12.0 kJ/mol

COCCC(=O)C(O)CCl + N (ammonia) -> NCC(=O)C(O)CCl + COC (dimethyl ether); broken C-C in COCCC(=O)C(O)CCl 342.5, N-H in N (ammonia) 448.6; formed C-N in NCC(=O)C(O)CCl 331.5, C-H in COC (dimethyl ether) 402.0; ΔH 791.1 - 733.5 = 57.6 kJ/mol

* * *

**Geometry, calculated (isolated molecules, Å, at the energy minimum)**

CP(C)[C@@H]1CCCCC[C@@H](/C=N\[C@H]2CO2)N1, C12H23N2OP:

39
C12H23N2OP
C 2.1464 0.1288 -2.3110
P 1.9418 -1.5551 -1.5997
C 3.1086 -1.4003 -0.1956
C 0.3196 -1.3932 -0.6734
C -0.8427 -1.5110 -1.6640
C -2.1794 -1.9293 -1.0569
C -2.7548 -1.0222 0.0313
C -2.7993 0.4672 -0.3405
C -1.6943 1.3239 0.2750
C -0.2533 1.0053 -0.1549
C 0.6366 2.1584 0.2795
N 1.3393 2.3186 1.3261
C 1.3667 1.3572 2.3703
C 0.8189 1.7085 3.6741
O 0.1590 0.7418 2.8327
N 0.2691 -0.2807 0.2737
H 3.0987 0.1626 -2.8399
H 2.1504 0.9030 -1.5428
H 1.3596 0.3344 -3.0369
H 3.0566 -2.2918 0.4291
H 2.8700 -0.5237 0.4068
H 4.1242 -1.3167 -0.5814
H 0.3162 -2.3019 -0.0603
H -0.9604 -0.5728 -2.2111
H -0.5652 -2.2534 -2.4160
H -2.9079 -1.9885 -1.8703
H -2.0828 -2.9430 -0.6591
H -2.2031 -1.1473 0.9646
H -3.7677 -1.3705 0.2402
H -3.7474 0.8886 -0.0030
H -2.7950 0.5770 -1.4290
H -1.8907 2.3724 0.0308
H -1.7343 1.2454 1.3633
H -0.2150 1.0334 -1.2457
H 0.6722 2.9874 -0.4288
H 2.2178 0.6890 2.3174
H 0.2963 2.6517 3.7684
H 1.2510 1.3013 4.5784
H -0.1260 -0.5545 1.1582

Rotational constants (GHz): 0.529, 0.432, 0.297

CP(C)[C@@H]1CCCCC[C@]1(NC(=O)c1ccccc1)C(N)=O, C17H25N2O2P:

47
C17H25N2O2P
C -0.3687 -1.8423 -3.2184
P -1.2277 -0.8662 -1.9215
C -2.7645 -1.8555 -1.7733
C -0.2095 -1.3993 -0.4437
C -0.2102 -2.8990 -0.1184
C 1.1992 -3.4316 0.1466
C 1.8371 -2.9722 1.4536
C 1.7790 -1.4693 1.7248
C 0.3636 -0.9700 2.0167
C -0.4337 -0.4839 0.7945
N 0.0072 0.8457 0.3799
C 0.0366 1.9615 1.1551
O -0.3213 1.9776 2.3228
C 0.5246 3.2027 0.4681
C 1.0412 4.2166 1.2733
C 1.5061 5.3934 0.7022
C 1.4394 5.5737 -0.6765
C 0.9036 4.5752 -1.4815
C 0.4497 3.3900 -0.9129
C -1.9322 -0.5131 1.1608
N -2.6944 0.5204 0.7284
O -2.4132 -1.4810 1.7229
H -0.9107 -1.7202 -4.1560
H 0.6400 -1.4561 -3.3633
H -0.3125 -2.9066 -2.9870
H -3.3412 -1.7110 -2.6869
H -2.5656 -2.9196 -1.6503
H -3.3600 -1.5060 -0.9334
H 0.8036 -1.1475 -0.7845
H -0.6184 -3.4541 -0.9634
H -0.8759 -3.0956 0.7228
H 1.8371 -3.1332 -0.6921
H 1.1738 -4.5236 0.1379
H 2.8777 -3.3039 1.4661
H 1.3409 -3.4779 2.2866
H 2.3973 -1.2604 2.5988
H 2.2308 -0.9068 0.9017
H 0.3856 -0.1432 2.7227
H -0.2131 -1.7655 2.4857
H 0.2913 0.9442 -0.5791
H 1.0655 4.0625 2.3424
H 1.9149 6.1719 1.3303
H 1.7949 6.4925 -1.1207
H 0.8308 4.7196 -2.5499
H 0.0085 2.6374 -1.5549
H -3.6383 0.5460 1.0711
H -2.2689 1.3838 0.4518

Rotational constants (GHz): 0.393, 0.173, 0.158

CP(C)[C@@H]1CCCCC[C@@H]1C(F)(F)F, C10H18F3P:

32
C10H18F3P
C -0.8622 2.3730 1.5686
P -0.6947 1.5474 -0.0672
C -2.4692 1.6262 -0.5389
C -0.5401 -0.2247 0.5253
C 0.5383 -0.3638 1.6147
C 1.9572 0.0484 1.2322
C 2.5618 -0.6624 0.0200
C 1.9736 -0.2037 -1.3146
C 0.6415 -0.8441 -1.7283
C -0.2632 -1.2785 -0.5720
C -1.5238 -1.9070 -1.1273
F -2.2405 -1.0786 -1.8995
F -2.3435 -2.3353 -0.1556
F -1.2341 -2.9784 -1.8812
H -1.5674 1.8557 2.2225
~~~

"Dual taxation is an impediment to development," MHA Nation Chairman Mark Fox said in an interview with Reuters.

More than half of the tax revenues on energy projects "are taken out of the reservation and not put back in any shape or manner, aside from paving some state highways."

Oil drilling on the Indian reservation of Fort Berthold accounts for about a third of North Dakota’s production.

The North Dakota Treasurer's office declined to comment.

Native American lands are managed by the federal government, which provides financial support and services to tribes through a slew of initiatives - from housing aid, to jobs assistance, to historic preservation programs. States are not required to provide services on Indian reservations.

Trump promised during the presidential campaign to strip away regulations on energy development, and his advisors are studying ways to ease especially burdensome regulations governing drilling and mining on tribal lands.

A Trump administration official did not immediately respond to a request for comment on the question of state taxation.

The Navajo Nation, which has also complained about the state taxation of tribal energy production in New Mexico, Utah and Arizona, said it will partner with the MHA Nation to lobby for changes to policy in Washington this year.

"If we are developing on our own lands, we shouldn't be required to pay royalties to the state," said Jackson Brossy, a representative of the Navajo Nation in Washington D.C.

Officials in the states of New Mexico, Utah, and Arizona did not respond to requests for comment.

Fox said that North Dakota has collected close to $1 billion from shared taxes from oil development on Fort Berthold. The money could have been better invested by the tribe in infrastructure and services, as well as programs to tackle the problems that an oil boom can bring, such as pollution and drug abuse.

"We have crime like we’ve never seen before," Fox said.

(Editing by Richard Valdmanis and Brian Thevenot)

By Valerie Volcovici